Fly Through Your Accounting
Managing your accounts and meeting your compliance requirements doesn’t have to be tedious and
time-consuming. Whether you are an RMA or Migration Lawyer, MM accounts is designed to automate
your processes and provide an environment that makes compliance and tracking a breeze.
Setting Up For Success
The accounts setup tool will take you through the necessary steps to prepare your system for the automation of day-to-day processes. Once you have completed the basic steps, your accounts are ready to go when every second counts.
Client Accounting With Speed and Accuracy
Complete with deposit requests, tax invoices and statements of service, you will find a comprehensive client-accounting solution designed to meet your OMARA compliance requirements.
Next comes calculated results. The text continues afterwards.
____________
Bond dissociation enthalpy by substituent (computed, isolated molecules, 298.15 K, ±0.5 kcal/mol):

| substituent | molecule | product | bond dissociation enthalpy (kcal/mol) |
| --- | --- | --- | --- |
| tert-butyl | CC(CC(C)(C)C)CC(C)(C)C | [CH2]C(CC(C)(C)C)CC(C)(C)C + [H] | 100.2 |
| acetyl | CC(=O)CC(C)CC(C)(C)C | [CH2]C(CC(C)=O)CC(C)(C)C + [H] | 100.9 |
| benzyl | CC(CCc1ccccc1)CC(C)(C)C | [CH2]C(CCc1ccccc1)CC(C)(C)C + [H] | 100.9 |
| bromo | CC(CBr)CC(C)(C)C | [CH2]C(CBr)CC(C)(C)C + [H] | 101.0 |
| methyl | CCC(C)CC(C)(C)C | [CH2]C(CC)CC(C)(C)C + [H] | 101.0 |
| ethyl | CCCC(C)CC(C)(C)C | [CH2]C(CCC)CC(C)(C)C + [H] | 101.1 |
| methoxy | COCC(C)CC(C)(C)C | [CH2]C(COC)CC(C)(C)C + [H] | 101.2 |
| hydroxymethyl | CC(CCO)CC(C)(C)C | [CH2]C(CCO)CC(C)(C)C + [H] | 101.6 |
____________

Trust Accounting
Certified as compliant by The Law Society of NSW, MM is capable of creating and maintaining trust records in a manner required by the Legal Profession Uniform General Rules (2015).
With a comprehensive reporting system that includes BAS values, billing reports, client/Trust Account Reports, Controlled Money, Individual Matter Balances and more, disjointed systems can be replaced with one that provides order and clarity.
Xero Integration
The Export-to-Xero functionality is used to export receipts, payments and journal entries to Xero, saving you from having to enter transactions in two different systems.
Automatic Time Recording and Time Billing
The time sheet allows you to keep accurate records of time spent per activity. These entries can be used for performance reviews, keeping a tally of the time spent on fixed fee matters or recorded as fees and used to generate invoices.
Bank Reconciliation
As part of your Trust Accounting obligations, bank reconciliation should be completed at regular intervals for all bank accounts to ensure your company cash records are correct. Use our simple tool to download your bank statements and match them with entries in Migration Manager.
Training Webinars
For the successful implementation of any new system or process, it’s important that it’s done correctly from the outset. To compliment our user manual, we provide 2 training webinars designed to take you through the process of setting up and using your new accounting tools successfully.
Trust Accounting Assistance
For large or complex transfers or if you want the reassurance of expert guidance throughout this task, please see our 'Moving to MM' page for details on our trusted service partners.
Try Migration Manager today
See how Migration Manager works. Book a demonstration today.